A partnership formed without limitation is
termed a general partnership. An agreement
entered into for the performance of only a par-
ticular work, is termed a special partnership;
while the partner putting in a limited amount
of capital, upon which he receives a correspond-
ing amount of profit, and is held correspond-
ingly responsible for the contracts of the firm,
is termed a limited partnership, the conditions
(numbers from a calculation from elsewhere)
+++
Relaxed crystal structure (calculated, machine-learned potential, ±5 kJ/mol per atom)

CaZn3
Space group Pm-3m (No. 221), 4 atoms in the conventional cell
Cell: a = 4.317 Å
Ca ×1 at 0.0000 0.0000 0.0000; neighbours 12 Zn at 3.05 Å, 6 Ca at 4.32 Å
Zn ×3 at 0.5000 0.5000 0.0000; neighbours 4 Ca at 3.05 Å
Volume 80.4 Å³ per formula unit, formation energy -15 kJ/mol
+++
of which are regulated by statute in different
A partner signing his individual name to
negotiable paper, which is for the use of the
partnership firm, binds all the partners thereby.
Negotiable paper of the firm, even though given
on private account by one of the partners, will
hold all the partners of the firm when it passes
into the hands of holders who were ignorant of
the facts attending its creation.
Partnership effects may be bought and sold
by a partner; he may make contracts; may re-
ceive money; endorse, draw, and accept bills
and notes; and while this may be for his own
private account, if it apparently be for the use
of the firm, his partners will be bound by his
action, provided the parties dealing with him
were ignorant of the transaction being on his
The piece is interrupted here by numbers from a calculation:
+++
Crystal structures (calculated, ±0.7 kcal/mol per atom)

### PbN2F6
Space group Pm (No. 6), 9 atoms in the conventional cell
Cell: a = 6.432 Å, b = 4.270 Å, c = 6.616 Å, β = 115.00 °
Pb ×1 at 0.9611 0.5000 0.8606; neighbours 5 F at 1.95–2.14 Å
N ×1 at 0.6558 0.0000 0.2433; neighbours 1 F at 1.32 Å
N ×1 at 0.3206 0.0000 0.6956; neighbours 1 F at 1.31 Å
F ×1 at 0.6647 0.5000 0.8772; neighbours 1 Pb at 1.96 Å
F ×1 at 0.2411 0.5000 0.1361; neighbours 1 Pb at 1.95 Å
F ×1 at 0.9447 0.5000 0.5593; neighbours 1 Pb at 1.95 Å
F ×1 at 0.8570 0.0000 0.2328; neighbours 1 N at 1.32 Å
F ×1 at 0.3958 0.0000 0.5393; neighbours 1 N at 1.31 Å
F ×1 at 0.9591 0.0000 0.8559; neighbours 2 Pb at 2.14 Å
Volume 164.7 Å³ per formula unit, formation energy -89 kcal/mol

### N2SF6
Space group P-3m1 (No. 164), 9 atoms in the conventional cell
Cell: a = 6.266 Å, c = 4.670 Å
S ×1 at 0.0000 0.0000 0.5000; neighbours 6 F at 1.56 Å
N ×2 at 0.3333 0.6667 0.8443
F ×6 at 0.8828 0.1172 0.6925; neighbours 1 S at 1.56 Å
Volume 158.8 Å³ per formula unit, formation energy -76 kcal/mol


ScN3F6
Space group P1 (No. 1), 10 atoms in the conventional cell
Cell: a = 3.899 Å, b = 6.504 Å, c = 7.983 Å, α = 107.33 °, β = 95.26 °, γ = 107.38 °
Sc ×1 at 0.7539 0.1124 0.9770; neighbours 5 F at 1.84–2.44 Å, 1 N at 2.53 Å
N ×1 at 0.5413 0.0839 0.5263; neighbours 3 F at 1.34–1.43 Å
N ×1 at 0.0952 0.7333 0.1270; neighbours 1 N at 1.10 Å
N ×1 at 0.9893 0.5458 0.0697; neighbours 1 N at 1.10 Å, 1 Sc at 2.53 Å
F ×1 at 0.5797 0.7972 0.8633; neighbours 1 Sc at 1.85 Å
F ×1 at 0.7703 0.2002 0.7005; neighbours 1 N at 1.43 Å, 1 Sc at 2.44 Å
F ×1 at 0.8268 0.1675 0.2203; neighbours 1 Sc at 1.84 Å
F ×1 at 0.2818 0.1794 0.9463; neighbours 2 Sc at 2.02 Å
F ×1 at 0.2521 0.9357 0.5623; neighbours 1 N at 1.36 Å
F ×1 at 0.4096 0.2448 0.5074; neighbours 1 N at 1.34 Å
Volume 180.8 Å³ per formula unit, formation energy -390 kcal/mol

---

ScN3F6
Space group P1 (No. 1), 20 atoms in the conventional cell
Cell: a = 5.985 Å, b = 6.448 Å, c = 8.957 Å, α = 87.71 °, β = 89.94 °, γ = 62.75 °
Sc ×1 at 0.8009 0.5302 0.2909; neighbours 6 F at 1.83–2.55 Å
Sc ×1 at 0.0752 0.9870 0.1966; neighbours 6 F at 1.84–2.46 Å
N ×1 at 0.1337 0.7843 0.5605; neighbours 2 F at 1.32–1.40 Å
N ×1 at 0.6463 0.7376 0.9061; neighbours 3 F at 1.35–1.42 Å
N ×1 at 0.4408 0.2533 0.5385; neighbours 1 N at 1.10 Å
N ×1 at 0.3372 0.4790 0.9883; neighbours 1 N at 1.10 Å
N ×1 at 0.3596 0.3908 0.8829; neighbours 1 N at 1.10 Å
N ×1 at 0.5470 0.0722 0.5052; neighbours 1 N at 1.10 Å
F ×1 at 0.9416 0.7584 0.2523; neighbours 2 Sc at 2.02 Å
F ×1 at 0.4395 0.7596 0.2434; neighbours 2 Sc at 2.02 Å
F ×1 at 0.8002 0.5011 0.4952; neighbours 1 Sc at 1.83 Å
F ×1 at 0.0676 0.0014 0.9913; neighbours 1 Sc at 1.84 Å
F ×1 at 0.6028 0.9277 0.9847; neighbours 1 N at 1.36 Å
F ×1 at 0.8101 0.5554 0.0061; neighbours 1 N at 1.42 Å, 1 Sc at 2.55 Å
F ×1 at 0.7345 0.2587 0.2378; neighbours 2 Sc at 2.04 Å
F ×1 at 0.3022 0.7715 0.6601; neighbours 1 N at 1.32 Å
F ×1 at 0.1404 0.2621 0.2410; neighbours 2 Sc at 2.04 Å
F ×1 at 0.8077 0.7396 0.8020; neighbours 1 N at 1.35 Å
F ×1 at 0.0988 0.9796 0.4712; neighbours 1 N at 1.40 Å, 1 Sc at 2.46 Å
F ×1 at 0.9144 0.2501 0.7457
Volume 153.5 Å³ per formula unit, formation energy -379 kcal/mol
+++
-- end --
private account; and thus representation or mis-
representation of a partner having relation to
business of the firm, will bind the members in
the partnership.
An individual lending his name to a firm, or
allowing the same to be used after he has with-
drawn from the same, is still responsible to
third persons as a partner.
A partnership is presumed to commence at
the time articles of copartnership are drawn, if
no stipulation is made to the contrary and the
same can be discontinued at any time, unless a
specified period of partnership is designated in
the agreement; and even then be may with-
draw by P-ivinp Drevions notice of such with-

representatives of the partner continue the
business in the event of his death, it should be
so specified in the articles, otherwise the part-
nership ceases at death. Should administrators
and executors continue the business under such
circumstances, they are personally responsible
for the debts contracted by the firm.
If it is desired that a majority of the partners
in a firm have the privilege of closing the affairs
of the company, or in any way regulating the
same, such fact should be designated in the
agreement; otherwise such right will not be
Partners may mutually agree to dissolve a
partnership, or a dissolution may be effected by
a decree of a Court of Equity. Dissolute con-
duct, dishonesty, habits calculated to imperil
the business of a firm, incapacity, or the necessi-
ty of partnership no longer continuing, shall be
deemed sufficient causes to invoke the law in
securing a dissolution of partnership, in case the
same cannot be effected by mutual agreement.
After dissolution of partnership, immediate
notice of the same should be given in the most
public newspapers, and a notice likewise should
be sent to every person having special dealings
with the firm. These precautions not being
taken, each partner continues liable for the acts
of the others to all persons who have no knowl-
edge of the dissolution.
Partnership Agreement.
THIs Agreement made this tenth day of June, 187-, be-
tween Charles R. Field, of Salem, Washington County, N. Y.,
of the one part, and David G. Hobart, of the same place, of
the other part, witnesseth:
The said parties agree to associate themselves as copartners,
for a period of five years from this date, in the business of
buying and selling hardware and such other goods and com-
modities as belonv in that line of trade ; the name and style of